by Bob Barr
Consistency, whether in the preparation of restaurant fare or the implementation of military policy, is not only desirable but essential, if success is the goal. At this juncture in his presidency, Donald Trump appears to lack this important ingredient. Nowhere is this more apparent than in our policies in the Middle East.
Early in his first year as the commander in chief, Trump ordered a massive missile strike against Syria, not in response to action against American targets by Bashar Assad’s regime, but because the Syrian dictator reportedly used chemical weapons against civilian populations in his own country. One year later, in April 2018, the president ordered another missile strike against the Assad regime, for essentially the same reason.
While any link to vital American national security interests was at best very indirect as a prerequisite to either of the missile attacks against Syria, there was at least an element of consistency that underlaid Trump’s moves. There has been no firm evidence since the second U.S. strike that Assad has deployed chemical weapons; permitting Washington to at least make a colorable case that the two strikes achieved the professed goal.
The administration’s responses to more recent events not in Syria, but in the Persian Gulf and Saudi Arabia, however, raise considerably more doubts about what precisely are our goals. As many students and observers of what Hans J. Morgenthau — one of the 20th century’s leading scholars of international politics — called “Politics Among Nations” know, the lack of clarity and consistency in international affairs is a major cause of conflict.
[calculated results, not part of this text]
'''
Crystal structures (computed, ±0.05 eV/atom)

GaN
Space group P1 (No. 1), 100 atoms in the conventional cell
Cell: a = 11.193 Å, b = 11.243 Å, c = 11.756 Å, α = 83.35 °, β = 85.56 °, γ = 86.90 °
Ga: neighbours 0 to 4 N at 1.81–2.37 Å, 0 to 3 Ga at 2.40–2.49 Å
N: neighbours 0 to 1 N at 1.10–1.52 Å, 0 to 4 Ga at 1.81–2.37 Å
Volume 29.3 Å³ per formula unit, formation energy 0.108 eV/atom

LaOsN3
Space group R-3c (No. 167), 30 atoms in the conventional cell
Cell: a = 5.559 Å, c = 13.462 Å
La ×6 at 0.0000 0.0000 0.2500
Os ×6 at 0.3333 0.6667 0.6667
N ×18 at 0.1233 0.3333 0.5833
Volume 60.0 Å³ per formula unit, formation energy -0.312 eV/atom

Li47Mn5As19
Space group R3m (No. 160), 213 atoms in the conventional cell
Cell: a = 4.290 Å, c = 200.854 Å
Li: neighbours 3 to 4 As at 2.53–2.99 Å, 0 to 10 Li at 2.49–3.19 Å, 0 to 6 Mn at 2.73–3.10 Å
Mn: neighbours 4 As at 2.60–2.67 Å, 6 to 10 Li at 2.73–3.10 Å
As: neighbours 4 to 11 Li at 2.53–2.99 Å, 0 to 4 Mn at 2.60–2.67 Å
Volume 1067.3 Å³ per formula unit, formation energy -0.742 eV/atom


Crystal structure (±1.2 kcal/mol per atom)

### DyBH4
Space group Imm2 (No. 44), 36 atoms in the conventional cell
Cell: a = 4.004 Å, b = 11.888 Å, c = 5.648 Å
Dy ×2 at 0.5000 0.0000 0.0511; neighbours 12 H at 2.31–2.36 Å, 6 B at 2.81–2.84 Å
Dy ×4 at 0.0000 0.8373 0.5514; neighbours 12 H at 2.27–2.43 Å, 6 B at 2.78–2.84 Å
B ×2 at 0.0000 0.5000 0.0543; neighbours 4 H at 1.27 Å, 6 Dy at 2.78–2.84 Å
B ×4 at 0.0000 0.8320 0.0515; neighbours 4 H at 1.25 Å, 6 Dy at 2.82 Å
H ×4 at 0.5000 0.9123 0.6835; neighbours 1 B at 1.27 Å, 3 Dy at 2.31 Å
H ×4 at 0.2532 0.5000 0.9197; neighbours 1 B at 1.27 Å, 3 Dy at 2.30–2.32 Å
H ×8 at 0.2529 0.8350 0.1805; neighbours 1 B at 1.25 Å, 3 Dy at 2.31–2.39 Å
H ×4 at 0.0000 0.9164 0.9174; neighbours 1 B at 1.26 Å, 3 Dy at 2.27–2.36 Å
H ×4 at 0.0000 0.7432 0.9331; neighbours 1 B at 1.25 Å, 3 Dy at 2.32–2.43 Å
Volume 44.8 Å³ per formula unit, formation energy -33 kcal/mol

-----

Crystal structures (calculated, ±3 kJ/mol per atom)

### SrCaTbBiO6
Space group P1 (No. 1), 40 atoms in the conventional cell
Cell: a = 8.286 Å, b = 8.299 Å, c = 8.357 Å, α = 90.27 °, β = 90.10 °, γ = 90.18 °
Sr ×1 at 0.5189 0.0003 0.4996
Sr ×1 at 0.9868 0.4991 0.5056
Sr ×1 at 0.4807 0.5008 0.9836
Sr ×1 at 0.9763 0.5025 0.9929
Ca ×1 at 0.5165 0.0021 0.0064
Ca ×1 at 0.0250 0.0006 0.4617
Ca ×1 at 0.0522 0.9996 0.0038
Ca ×1 at 0.4497 0.4995 0.5058
Tb ×1 at 0.2449 0.2450 0.7478
Tb ×1 at 0.7504 0.7561 0.7501
Tb ×1 at 0.2568 0.7470 0.2467
Tb ×1 at 0.7505 0.2514 0.2513
Bi ×1 at 0.7519 0.7527 0.2522
Bi ×1 at 0.2547 0.2501 0.2475
Bi ×1 at 0.7476 0.2461 0.7527
Bi ×1 at 0.2471 0.7524 0.7474
O ×1 at 0.2570 0.9888 0.6727
O ×1 at 0.6693 0.0101 0.7767
O ×1 at 0.2826 0.0083 0.3072
O ×1 at 0.6779 0.9915 0.2304
O ×1 at 0.9859 0.2090 0.8253
O ×1 at 0.0128 0.1907 0.2131
O ×1 at 0.0099 0.7853 0.8177
O ×1 at 0.9940 0.8135 0.2053
O ×1 at 0.3037 0.1882 0.0078
O ×1 at 0.3079 0.8105 0.9870
O ×1 at 0.6900 0.2836 0.9932
O ×1 at 0.6978 0.7166 0.0122
O ×1 at 0.2186 0.5085 0.8012
O ×1 at 0.8021 0.4906 0.7333
O ×1 at 0.2227 0.4878 0.1786
O ×1 at 0.8211 0.5123 0.2657
O ×1 at 0.5073 0.2993 0.6940
O ×1 at 0.4919 0.3004 0.3045
O ×1 at 0.4882 0.7024 0.7034
O ×1 at 0.5146 0.6987 0.3162
O ×1 at 0.2047 0.3026 0.4880
O ×1 at 0.2049 0.6947 0.5056
O ×1 at 0.8122 0.2018 0.5144
O ×1 at 0.8129 0.7994 0.4917
Volume 143.7 Å³ per formula unit, formation energy -2580 kJ/mol

---

### SrCaYBiO6
Space group F-43m (No. 216), 40 atoms in the conventional cell
'''
Back to the text.
Four months ago, Iran shot down an American drone aircraft in international airspace. No lives were lost, but the act was deliberate and violent, and obviously targeted a U.S. military aircraft. Not only did the Trump administration not respond with force, but the president publicly acknowledged he decided against launching a planned strike at the very last moment. The perception by the Iranian regime to such a move had to have been that the administration did not have a clear or consistent strategy on which to base responding to military actions by Tehran.
According to a New York Times story, one reason for the president’s last-minute hesitancy to give the green light to a military response to the shooting down of our drone aircraft, was concern for the potential loss of life on the ground resulting from our taking out the facility or facilities from which the Iranians launched their missiles against our multi-million-dollar drone. Yet, loss of life resulting from the two strikes against Syrian targets appears not to have deterred Trump in 2018 or the year before. Again, consistency appears hard to discern.
During the summer months also, Iran boldly has moved against civilian oil tankers in waters near, but apparently not in or purposefully in Iranian waters; disrupting vital oil supplies to the West. American response has been clearly muted.
Now there is the Sept. 14 drone and missile attack against the major Saudi oil facility in Abqaiq, which at least temporarily destroyed a major component of the Kingdom’s refining capability. While intelligence directly and unequivocally linking that militarily impressive strike to the regime in Tehran remains largely classified, sufficient evidence has been revealed publicly to make such conclusion far more than a 50-50 bet. U.S. Secretary of State Mike Pompeo publicly labeled the strike an “act of war.” Thus far, however, the caution by the president has been deafening.
It is in a sense commendable that President Trump sincerely believes that the United States should not take steps that would pull our military into yet another ground war in the Middle East. And he is fully cognizant — as are his military advisors — that Iran is no Iraq; being far larger militarily and much more disciplined and sophisticated than was Iraq in 1991 or 2003. He is wise to be cautious in this regard.
Nonetheless, pursuing series of policy maneuvers that offer our allies and adversaries alike no clear or consistent strategy or link to important American security interests — especially when a number of limited but pointed military actions are available both directly involving the United States as well as indirectly through our allies in the region — is a strategy likely, if not certain, to encourage further probes by Iran. Each such move will make measured response by the United States more, rather than less, difficult.
-- a table of results --
/*
Crystal structures (computed, ±0.7 kcal/mol per atom)

### BaSrPrVO6
Space group P-1 (No. 2), 20 atoms in the conventional cell
Cell: a = 5.848 Å, b = 5.872 Å, c = 8.267 Å, α = 89.40 °, β = 89.30 °, γ = 89.82 °
Ba ×2 at 0.5120 0.5033 0.7509; neighbours 12 O at 2.70–3.43 Å
Sr ×2 at 0.0228 0.9948 0.7472; neighbours 12 O at 2.58–3.31 Å
Pr ×1 at 0.5000 0.0000 0.0000; neighbours 6 O at 2.30 Å
Pr ×1 at 0.0000 0.5000 0.5000; neighbours 6 O at 2.30 Å
V ×1 at 0.0000 0.5000 0.0000; neighbours 6 O at 1.88–1.90 Å
V ×1 at 0.5000 0.0000 0.5000; neighbours 6 O at 1.88–1.91 Å
O ×2 at 0.2066 0.2573 0.0426; neighbours 1 V at 1.90 Å, 1 Pr at 2.31 Å, 2 Sr at 2.63–3.11 Å, 2 Ba at 2.78–3.31 Å
O ×2 at 0.6999 0.2494 0.4811; neighbours 1 V at 1.88 Å, 1 Pr at 2.30 Å, 2 Ba at 2.70–2.90 Å, 2 Sr at 2.87–3.26 Å
O ×2 at 0.7582 0.2914 0.0250; neighbours 1 V at 1.88 Å, 1 Pr at 2.30 Å, 2 Ba at 2.71–2.96 Å, 2 Sr at 2.83–3.27 Å
O ×2 at 0.2423 0.1927 0.4616; neighbours 1 V at 1.91 Å, 1 Pr at 2.31 Å, 2 Sr at 2.59–2.91 Å, 2 Ba at 2.87–3.43 Å
O ×2 at 0.0150 0.4325 0.7756; neighbours 1 V at 1.90 Å, 1 Pr at 2.31 Å, 2 Sr at 2.58–3.31 Å, 2 Ba at 2.94–2.98 Å
O ×2 at 0.4663 0.0478 0.7242; neighbours 1 V at 1.89 Å, 1 Pr at 2.31 Å, 2 Sr at 2.62–3.28 Å, 2 Ba at 2.70–3.21 Å
Volume 141.9 Å³ per formula unit, formation energy −710 kcal/mol

### BaSrPrVO6
Space group F-43m (No. 216), 40 atoms in the conventional cell
Cell: a = 8.307 Å
Ba ×4 at 0.2500 0.2500 0.7500; neighbours 12 O at 2.94 Å
Sr ×4 at 0.7500 0.2500 0.7500; neighbours 12 O at 2.94 Å
Pr ×4 at 0.0000 0.0000 0.5000; neighbours 6 O at 2.27 Å
V ×4 at 0.0000 0.5000 0.5000; neighbours 6 O at 1.88 Å
O ×24 at 0.7737 0.5000 0.5000; neighbours 1 V at 1.88 Å, 1 Pr at 2.27 Å, 2 Ba at 2.94 Å, 2 Sr at 2.94 Å
Volume 143.3 Å³ per formula unit, formation energy −705 kcal/mol
Same arrangement of atoms: NaTbEuSbO6, KTbEuWO6, CaEuInSbO6, NaNdMnWO6

### BaSrPrZrO6
Space group P222 (No. 16), 40 atoms in the conventional cell
Cell: a = 8.429 Å, b = 8.483 Å, c = 8.486 Å
Ba ×1 at 0.0000 0.0000 0.5000; neighbours 12 O at 2.87–3.16 Å
Ba ×1 at 0.5000 0.5000 0.0000; neighbours 12 O at 2.86–3.09 Å
Ba ×1 at 0.0000 0.0000 0.0000; neighbours 12 O at 2.73–3.46 Å
Ba ×1 at 0.5000 0.0000 0.5000; neighbours 12 O at 2.71–3.25 Å
Sr ×1 at 0.5000 0.5000 0.5000; neighbours 8 O at 2.60–2.85 Å
Sr ×1 at 0.5000 0.0000 0.0000; neighbours 8 O at 2.52–3.13 Å
Sr ×1 at 0.0000 0.5000 0.0000; neighbours 12 O at 2.58–3.38 Å
Sr ×1 at 0.0000 0.5000 0.5000; neighbours 12 O at 2.54–3.28 Å
Pr ×4 at 0.2510 0.2527 0.7502; neighbours 6 O at 2.19–2.23 Å
Zr ×4 at 0.7488 0.7466 0.2499; neighbours 6 O at 2.08–2.11 Å
O ×4 at 0.7129 0.7606 0.4936; neighbours 1 Zr at 2.09 Å, 1 Pr at 2.20 Å, 2 Ba at 2.71–3.16 Å, 2 Sr at 2.85–3.28 Å
O ×4 at 0.7829 0.9924 0.2394; neighbours 1 Zr at 2.11 Å, 1 Pr at 2.23 Å, 3 Ba at 2.73–3.25 Å, 1 Sr at 3.13 Å
O ×4 at 0.9929 0.7112 0.2878; neighbours 1 Zr at 2.10 Å, 1 Pr at 2.22 Å, 2 Sr at 2.54–3.03 Å, 2 Ba at 3.04–3.46 Å
O ×4 at 0.7904 0.7216 0.0072; neighbours 1 Zr at 2.10 Å, 1 Pr at 2.22 Å, 1 Sr at 2.58 Å, 2 Ba at 2.95–3.09 Å
O ×4 at 0.7041 0.5059 0.2696; neighbours 1 Zr at 2.08 Å, 1 Pr at 2.19 Å, 3 Sr at 2.60–3.38 Å, 1 Ba at 2.86 Å
O ×4 at 0.5069 0.7860 0.2062; neighbours 1 Zr at 2.10 Å, 1 Pr at 2.21 Å, 1 Sr at 2.52 Å, 2 Ba at 2.99–3.08 Å
Volume 151.7 Å³ per formula unit, formation energy −790 kcal/mol

### Ba2TbPrO6
Space group Fm-3m (No. 225), 40 atoms in the conventional cell
Cell: a = 8.674 Å
Ba ×8 at 0.2500 0.2500 0.7500; neighbours 12 O at 3.07 Å
*/
Bob Barr (@BobBarr) represented Georgia in the U.S. House of Representatives from 1995 to 2003. He currently serves as president and CEO of the Law Enforcement Education Foundation.